Tracing the Threads of History and Fantasy

Heroes Fall

Heroes Fall

-- simulation data --
____________
Bond strengths (computed, gas phase, 298.15 K, some bonds left out, ±1.8 kJ/mol):

**CSCC(=O)Br**

bond: radicals formed | bond dissociation enthalpy (kJ/mol)
C-S: methyl radical ([CH3]) + O=C(Br)C[S] | 316
C-S: C[S] + [CH2]C(=O)Br | 282
C-Br: CSC[C]=O + bromine atom ([Br]) | 287
C-H: [CH2]SCC(=O)Br + hydrogen atom ([H]) | 398
C-H: CS[CH]C(=O)Br + hydrogen atom ([H]) | 347

**CC(CS)CCN**

C-C: methyl radical ([CH3]) + NCC[CH]CS | 365
C-C: C[CH]CCN + [CH2]S | 342
C-S: [CH2]C(C)CCN + sulfanyl radical ([SH]) | 316
C-C: C[CH]CS + [CH2]CN | 363
C-C: [CH2]C(C)CS + [CH2]N | 344
C-N: [CH2]CC(C)CS + amino radical ([NH2]) | 357
C-H: [CH2]C(CS)CCN + hydrogen atom ([H]) | 427
C-H: C[C](CS)CCN + hydrogen atom ([H]) | 398
C-H: CC([CH]S)CCN + hydrogen atom ([H]) | 395
S-H: CC(C[S])CCN + hydrogen atom ([H]) | 361
C-H: CC([CH]CN)CS + hydrogen atom ([H]) | 414
C-H: CC(CS)C[CH]N + hydrogen atom ([H]) | 382
N-H: CC(CS)CC[NH] + hydrogen atom ([H]) | 419

**O=CC1CCN=N1**

C-C: formyl radical ([CH]=O) + [CH]1CCN=N1 | 285
C-H: O=[C]C1CCN=N1 + hydrogen atom ([H]) | 380
C-H: O=C[C]1CCN=N1 + hydrogen atom ([H]) | 335
C-H: O=CC1[CH]CN=N1 + hydrogen atom ([H]) | 416
C-H: O=CC1C[CH]N=N1 + hydrogen atom ([H]) | 358

**CC(=O)C(C)=S**

C-C: acetyl radical (C[C]=O) + C[C]=S | 317
C-C: CC(=O)[C]=S + methyl radical ([CH3]) | 343
C-H: [CH2]C(=O)C(C)=S + hydrogen atom ([H]) | 399
C-H: [CH2]C(=S)C(C)=O + hydrogen atom ([H]) | 348

**CC1COC(F)C1**

C-C: methyl radical ([CH3]) + FC1C[CH]CO1 | 370
C-F: CC1C[CH]OC1 + fluorine atom ([F]) | 493
C-H: [CH2]C1COC(F)C1 + hydrogen atom ([H]) | 425
C-H: C[C]1COC(F)C1 + hydrogen atom ([H]) | 405
C-H: CC1[CH]OC(F)C1 + hydrogen atom ([H]) | 401
C-H: CC1CO[C](F)C1 + hydrogen atom ([H]) | 419
C-H: CC1[CH]C(F)OC1 + hydrogen atom ([H]) | 418

**C=CC=C[N+](=O)[O-]**

C-C: vinyl radical ([CH]=C) + [CH]=C[N+](=O)[O-] | 499
C-H: [CH]=CC=C[N+](=O)[O-] + hydrogen atom ([H]) | 470
C-H: C=[C]C=C[N+](=O)[O-] + hydrogen atom ([H]) | 416
C-H: C=C[C]=C[N+](=O)[O-] + hydrogen atom ([H]) | 437
C-H: C=CC=[C][N+](=O)[O-] + hydrogen atom ([H]) | 490
C-N: [CH]=CC=C + O=[N+][O-] | 303

* * *

**Bonds broken and formed (computed, isolated molecules, 298.15 K, bond dissociation enthalpies in kJ/mol, from a machine-learned potential, ±2 kJ/mol)**

C=CCC(=O)c1cccc(Br)c1 + [H][H] -> C=CCC=O + Brc1ccccc1: ΔH -2 kJ/mol
  broken: C-C in C=CCC(=O)c1cccc(Br)c1 407, H-H in [H][H] 435
  formed: C-H in C=CCC=O 372, C-H in Brc1ccccc1 472

* * *

Heats of reaction (calculated, isolated molecules, 298.15 K, ±2 to 5 kJ/mol)

reaction: type, heat of reaction (kJ/mol)
Oc1nc[nH]n1 + ClCl → Oc1n[nH]c(Cl)n1 + Cl: chlorination of the aromatic ring, -109.6
Oc1nc[nH]n1 + O[N+](=O)[O-] → O=[N+]([O-])c1nc(O)n[nH]1 + O: nitration of the aromatic ring with nitric acid, -92.0
O=C(O)c1cccc(C(=O)CO)c1 + ClCl → O=C(O)c1cccc(C(=O)C(O)Cl)c1 + Cl: chlorination of a saturated carbon, -128.9
O=C(O)c1cccc(C(=O)CO)c1 + CO → COC(O)(CO)c1cccc(C(=O)O)c1: addition of methanol to the carbonyl group, -39.8
O=C(O)c1cccc(C(=O)CO)c1 → O=C(CO)c1ccccc1 + O=C=O: loss of carbon dioxide, -18.8
O=C(O)c1cccc(C(=O)CO)c1 + NO → O=C(O)c1cccc(C(CO)=NO)c1 + O: oxime formation, -30.8
CS(=O)(=O)OCC(=O)OCC1CC1 + [H][H] → CCCCOC(=O)COS(C)(=O)=O: opening of the three-membered ring with hydrogen, -150.7
CS(=O)(=O)OCC(=O)OCC1CC1 + N → NCC(=O)OCC1CC1 + CS(=O)(=O)O: exchange of methylsulfonyloxy for amino, -3.7
CS(=O)(=O)OCC(=O)OCC1CC1 + O → CS(=O)(=O)OCC(=O)O + OCC1CC1: hydrolysis of the C(=O)-O bond, 21.4
____________

The sand storm delayed her and left few tracks to be followed, but eventually she found the site of the battle. But she was too late.

Be My Mannequin? is a pose store that I discovered quite recently and then was fortunate enough to get accepted as a blogger for. They offer single, couple and group poses of the “storytelling” variety, meaning they are great for building a scene around. That suits me perfectly, since I rarely have much of a need for straight-up modelling poses but instead want to show a moment from a story.

This particular pose included two variants for different shapes and I found that even though mine and Ran’s shapes tend to differ a bit from the SL average, the fit of the alternate version was very good. I also wanted to show how different a single pose can look depending on the angle, so I setup two similar shots from different angles.

Snake Priestess

Snake Priestess

Today is the very last day of the Skin Fair so I am wearing one of the new Adam n Eve skins again for this post. I am also wearing another new outfit from Days of Yore, this one by deviousMind, and I just had to take to the desert to do this one justice. In fact, I regret not doing a short video to also show how cool it looked under the swirling sand effect from Balderdash. But the photos give a hint of it, at least.

Desert Wanderer

Desert Wanderer

As I work from home, getting up early is not necessarily what I am best at. Today, a somewhat early dog training session had me up and about earlier than usual, which led to an unscheduled midday nap. Cosy, but not terribly productive, and definitely one of the pitfalls of setting you own schedule. Another is that you might just be drawn into doing something else in front of the computer, such as coming up with a new photo idea. This one, I am quite pleased with, especially the more distant shot as it came out very moody and dramatic (if I may say so myself!).

Fantasy Faire: Sword-Dancer of the Portals

Fantasy Faire: Sword-Dancer of the Portals

For my second visit to the Fantasy Faire, I went to the Fairelands Junction, built by Balderdash and sponsored by Roawenwood. While these two stores can be found on the sim, it is not a regular shopping sim, but instead it features portals to the other sims of the Fairelands. However, the beautiful build by Balderash certainly deserves to be shown off and if you like the gorgeous trees and flowers, these can be found in the Balderdash shop on the sim.